Fear (part 1)

Here’s the thing…sharing my thoughts scares me. The idea of making public some of the things I’ve written, freaks me out – what if people try to start a debate, what if people don’t like it or disagree, what if something awesome comes out of it, what if its not written perfectly…etc.

There are things that I am scared of today were never fears of mine even just a couple of years ago. There are things I worry about or care more about today, than I did years ago. There are also things I care less about. I think this is just a pattern of life depending on our different experiences. Certain things trigger fears.

Next comes a data listing. The piece continues afterwards.
____________
# Tautomeric equilibria (computed, isolated molecules, 298.15 K, machine-learned potential, ±0.5 kcal/mol)

| tautomer A | tautomer B | ΔH (A to B) (kcal/mol) | ΔG (A to B) (kcal/mol) |
| --- | --- | --- | --- |
| COC(=O)C(=O)CCC=O | COC(=O)C(O)=CC=CO | 5.1 | 5.5 |
| COC(=O)C(=O)CCC=O | COC(O)=C(O)C=CC=O | 27.5 | 27.4 |
| COC(=O)C(=O)CCC=O | COC(=O)C(O)=CCC=O | 2.1 | 2.1 |
| COC(=O)C(=O)CCC=O | COC(O)C(=O)C=CC=O | 22.1 | 21.9 |
____________
The piece goes on here.

My theme for this year not by my own choosing has happened to be fear & faith.

At the end of last year I felt God whisper to me that I was letting fear stop me from living a life I dream of. I say no to things that make me uncomfortable (particularly social) and are a potentially really good thing for me – simply because I’m to scared of them, to scared to be uncomfortable. If I have learned anything in my life – it’s typically that the things that scare us the most – are the things that God uses most in our lives. So I decided for 2019 – to start saying yes more often. To say yes, no matter how small of a thing, to something that I typically would say no to – to something that scares me and will make me uncomfortable. Because deep down, Ive always wanted to say yes, I just don’t have the courage to do so, or to even admit that I want something that would make me uncomfortable. And I have said yes to a few things this year already that scare me, even just a bit – and I am excited for them. Excited to see what God does and will do. Also excited to see what else He brings for me to say yes to.

So in the midst of this working through fear, even on a small scale, the talk of faith has been coming up often in different circles. I used to pride myself on having the spiritual gift of faith, and as having a lot of faith – which I have faith, but when it comes to personal fears – i lack it majorly. This is something I have learned & realized so far this year – that I don’t have as much faith as I thought. I don’t have as much trust in God as I thought I did. (Pride – always gets in the way…you’ll eventually learn if you stick with me how much I despise pride).

Faith and fear – cannot be present at the same time. (Disclaimer: not talking about the fear of God – reverence). 

The Bible tells us ‘do not fear” quite a number of times…(i don’t have the research to give an exact count) It’s enough times, for it to be important. (Really if it’s in the Bible, it’s important) If we can’t learn to not fear things of this broken world and to trust in God, our lives will be quite miserable and not very fulfilling or honoring to God. God never promises us to always be safe…but He does promise us His presence.

If we cower in fear every time something happens to us, or we are threatened, or an invitation comes, or we get in our car…etc, how is that living? how is that trusting the God who saves? The God who heals, the God who is VICTORIOUS? If we don’t face the things that scare us – we won’t learn. We won’t overcome and see the power of God. We won’t grow in our faith and grow in trusting Him.

The best way to overcome fear is to face it head on.

I speak this more to myself, than to you, reader. I need a constant reminding of who God is in comparison to what scares me. Because my fears should be scared of Him and what He is capable of.

He is God, Lord over all. He spoke, and the earth came to be. He sent His own perfect Son to die a thieves death…out of love for us – the world who are broken and sinful. He gave us His Holy Spirit so He can be with us, and make us more like Him, so He can receive glory. He is jealous for His namesake. He is also jealous for us, for our attention and love. He is righteous and holy – Sovereign over all things and kingdoms. And SO MUCH MORE!

Why should I be afraid of getting into conversations with people, or getting into my car for a few hours, or being alone, or something happening to me…etc when HE is the one guiding my every step and with me through all of it…? Where is my faith?

I started reading (and by reading I mean listening…I’m trying new things) this book called Afraid of All The Things by Scarlet Hiltibidal. It’s funny and challenging. And also encouraging, knowing that I’m not as extreme as I thought, but also knowing that none of us are alone in the struggle. We tend to get on our own little islands with our struggles and think we are the only ones…but we’re not.

To fellow believers, Face what scares you – God is with you and you are His sheep. The shepherd goes after the one that is lost, the shepherd takes care of the sick, and the sheep know His voice and follow because He is their only hope of survival and safety. Fear overcomes so many of us…what if we trusted God enough to do some things that scared us? How much more would the church of God grow? How much more would the power of God be known in our lives?

There’s so much to motivate us to face things – yet we (and by we I mean me) always look at the wrong motivators to keep us from facing things. Just be brave. Choose a different motivator. Strengthen your mind, your belief.

I don’t know what else to say really. Except that I badly want to face mine (except my fear of worms and snakes…not yet, hopefully not ever). I want the power of God to be revealed in my life, I want to experience a much more abundant life than I am living now and that’s not going to happen unless I choose to face some fears. Some may go south, and some may go amazingly. And that’s okay – because truly the best part, is that my God is with me in it all. His presence is my most treasured promise. What’s yours?

 This Book of the Law shall not depart from your mouth, but you shall meditate on it day and night, so that you may be careful to do according to all that is written in it. For then you will make your way prosperous, and then you will have good success.  Have I not commanded you? Be strong and courageous. Do not be frightened, and do not be dismayed, for the Lord your God is with you wherever you go. Joshua 1:8-9